Input.
~~~
# Relaxed crystal structures (calculated, ±0.03 eV per atom)

CuNb2S4
Space group Pnma (No. 62), 28 atoms in the conventional cell
Cell: a = 11.401 Å, b = 3.329 Å, c = 12.839 Å
Nb ×4 at 0.5747 0.7500 0.5773; neighbours 6 S at 2.44–2.72 Å
Nb ×4 at 0.5399 0.7500 0.0951; neighbours 6 S at 2.38–2.61 Å
Cu ×4 at 0.6659 0.7500 0.2816; neighbours 5 S at 2.39–2.72 Å
S ×4 at 0.8623 0.7500 0.9472; neighbours 3 Nb at 2.44–2.46 Å, 2 Cu at 2.72 Å
S ×4 at 0.7994 0.7500 0.6493; neighbours 2 Cu at 2.41 Å, 3 Nb at 2.57–2.72 Å
S ×4 at 0.6142 0.7500 0.9215; neighbours 3 Nb at 2.38–2.43 Å
S ×4 at 0.4566 0.7500 0.2842; neighbours 1 Cu at 2.39 Å, 3 Nb at 2.46–2.61 Å
Volume 121.8 Å³ per formula unit, formation energy -6.08 eV per formula unit

---

Cu2Nb3S6
Space group P3m1 (No. 156), 22 atoms in the conventional cell
Cell: a = 3.336 Å, c = 38.868 Å
Nb ×1 at 0.3333 0.6667 0.0823; neighbours 6 S at 2.46–2.50 Å
Nb ×1 at 0.3333 0.6667 0.4333; neighbours 6 S at 2.47–2.49 Å
Nb ×1 at 0.3333 0.6667 0.7581; neighbours 6 S at 2.46–2.50 Å
Nb ×1 at 0.0000 0.0000 0.2356; neighbours 6 S at 2.47–2.49 Å
Nb ×1 at 0.0000 0.0000 0.5862; neighbours 6 S at 2.45–2.48 Å
Nb ×1 at 0.0000 0.0000 0.9104; neighbours 6 S at 2.45–2.48 Å
Cu ×1 at 0.3333 0.6667 0.0070; neighbours 4 S at 2.19–2.34 Å
Cu ×1 at 0.3333 0.6667 0.3567; neighbours 3 S at 2.38 Å
Cu ×1 at 0.3333 0.6667 0.6828; neighbours 4 S at 2.19–2.34 Å
Cu ×1 at 0.0000 0.0000 0.3123; neighbours 3 S at 2.38 Å
S ×1 at 0.3333 0.6667 0.1959; neighbours 3 Nb at 2.47 Å
S ×1 at 0.3333 0.6667 0.5471; neighbours 3 Nb at 2.45 Å
S ×1 at 0.3333 0.6667 0.8713; neighbours 3 Nb at 2.45 Å
S ×1 at 0.0000 0.0000 0.1216; neighbours 3 Nb at 2.46 Å
S ×1 at 0.0000 0.0000 0.4731; neighbours 3 Nb at 2.47 Å
S ×1 at 0.0000 0.0000 0.7974; neighbours 3 Nb at 2.46 Å
S ×1 at 0.0000 0.0000 0.0412; neighbours 3 Cu at 2.34 Å, 3 Nb at 2.50 Å
S ×1 at 0.0000 0.0000 0.3926; neighbours 3 Cu at 2.38 Å, 3 Nb at 2.49 Å
S ×1 at 0.0000 0.0000 0.7170; neighbours 3 Cu at 2.34 Å, 3 Nb at 2.50 Å
S ×1 at 0.3333 0.6667 0.2764; neighbours 3 Cu at 2.38 Å, 3 Nb at 2.49 Å
S ×1 at 0.3333 0.6667 0.6264; neighbours 1 Cu at 2.19 Å, 3 Nb at 2.48 Å
S ×1 at 0.3333 0.6667 0.9506; neighbours 1 Cu at 2.19 Å, 3 Nb at 2.48 Å
Volume 187.3 Å³ per formula unit, formation energy -10.87 eV per formula unit
Same arrangement of atoms: Cu2Ta3S6

---

CuNb2S4
Space group P2_1/c (No. 14), 28 atoms in the conventional cell
Cell: a = 3.345 Å, b = 10.021 Å, c = 13.825 Å, β = 103.79 °
Nb ×4 at 0.6526 0.1434 0.4013; neighbours 8 S at 2.51–2.86 Å
Nb ×4 at 0.8351 0.4837 0.5873; neighbours 6 S at 2.49–2.62 Å, 1 Nb at 2.90 Å
Cu ×4 at 0.6499 0.2907 0.1733; neighbours 4 S at 2.25–2.47 Å
S ×4 at 0.5777 0.3758 0.3240; neighbours 1 Cu at 2.32 Å, 3 Nb at 2.49–2.55 Å
S ×4 at 0.0162 0.3743 0.7627; neighbours 1 Cu at 2.25 Å, 3 Nb at 2.51–2.60 Å
S ×4 at 0.8303 0.0471 0.5787; neighbours 1 Cu at 2.26 Å, 3 Nb at 2.55–2.57 Å
S ×4 at 0.2532 0.1896 0.0170; neighbours 1 Cu at 2.47 Å, 5 Nb at 2.49–2.86 Å
Volume 112.5 Å³ per formula unit, formation energy -5.62 eV per formula unit

---

Cu5Nb24S40
Space group Cm (No. 8), 138 atoms in the conventional cell
Cell: a = 25.779 Å, b = 3.312 Å, c = 28.737 Å, β = 94.55 °
Nb: neighbours 6 S at 2.44–2.58 Å
Cu: neighbours 4 S at 2.15–2.41 Å
S: neighbours 0 to 3 Cu at 2.15–2.41 Å, 3 to 6 Nb at 2.44–2.58 Å
Volume 1223.0 Å³ per formula unit, formation energy -80.36 eV per formula unit

---

CuNb2S4
Space group P-3m1 (No. 164), 7 atoms in the conventional cell
Cell: a = 3.553 Å, c = 12.560 Å
~~~

To do.
Write out the line further up that has "Cu2Nb3S6".

Result.
Cu2Nb3S6